Tag: JavaScript
How to convert CSV to JSON in JavaScript
Parsing CSV data isn’t as easy as splitting the string up into individual lines, then splitting it by the delimited (in this case commas). Some of the values may have quotes around them, sometimes the values themselves have line breaks. Then there’s the potential that the data itself is malformed….
How to display a JavaScript array in HTML
From time to time, I see a search query that made it to my blog that piques my interest and inspires a post. This is one such post. How does one take an array (presumably in JavaScript) and display it in HTML? Now in this day in age, I would…
Splitting strings and keeping the separator in JavaScript
The page is interrupted here by numbers from a calculation:
/*
**Proton affinities (calculated, isolated molecules, 298.15 K, machine-learned potential, ±0.5 kcal/mol)**

**CP(C)c1noc(C(F)(F)F)c1C(F)(F)F**

ion formed: atom; proton affinity (kcal/mol)
- C[PH+](C)c1noc(C(F)(F)F)c1C(F)(F)F: P; 212.1
- CP(C)c1[nH+]oc(C(F)(F)F)c1C(F)(F)F: N; 196.1

**NCC1CN1**

- NCC1C[NH2+]1: N; 228.3
- [NH3+]CC1CN1: N; 224.5

**CCCOP(=O)(O)OP(=O)(O)O**

- CCCOP(O)(=[OH+])OP(=O)(O)O: O; 206.4
- CCCOP(=O)(O)OP(O)(O)=[OH+]: O; 204.1
- CCCOP(=O)(O)[OH+]P(=O)(O)O: O; 168.9

**C1CNCCC2SCC2C1**

- C1C[NH2+]CCC2SCC2C1: N; 227.3
- C1CNCCC2[SH+]CC2C1: S; 209.5

**O=Cc1cccnc1[N+](=O)[O-]**

- O=Cc1ccc[nH+]c1[N+](=O)[O-]: N; 202.9
- O=[N+]([O-])c1ncccc1C=[OH+]: O; 194.1

**C#CCOC(=O)NCBr**

- C#CCOC(=[OH+])NCBr: O; 200.7
- C#CC[OH+]C(=O)NCBr: O; 173.5

* * *

## Conformers, calculated (isolated molecules, atoms numbered as in the SMILES, hydrogens last, from a machine-learned potential, ±0.004 eV)

### Cc1ccc(C[C@@H](C)OC(=O)CP(C)C)cc1

conformer  shape                                                                                         energy above the lowest (eV)
1          C4-C5-C6-C7 127°; C5-C6-C7-C8 178°; C6-C7-O9-C10 121°; C7-O9-C10-O11 -5°; O9-C10-C12-P13 84°  0.000
2          C4-C5-C6-C7 100°; C5-C6-C7-C8 177°; C6-C7-O9-C10 146°; C7-O9-C10-O11 2°; O9-C10-C12-P13 63°   0.006
3          C4-C5-C6-C7 86°; C5-C6-C7-C8 -63°; C6-C7-O9-C10 78°; C7-O9-C10-O11 -2°; O9-C10-C12-P13 75°    0.037
4          C4-C5-C6-C7 73°; C5-C6-C7-C8 70°; C6-C7-O9-C10 82°; C7-O9-C10-O11 -1°; O9-C10-C12-P13 -98°    0.055
5          C4-C5-C6-C7 74°; C5-C6-C7-C8 71°; C6-C7-O9-C10 80°; C7-O9-C10-O11 2°; O9-C10-C12-P13 70°      0.070

### CC(=O)N[C@@H]1C[C@@H]1C(=O)O

conformer  shape                                                                                                       energy above the lowest (eV)
1          C1-C2-N4-C5 -177°; C2-N4-C5-C6 -152°; C6-C7-C8-O9 -31°; C7-C8-O10-H19 179°; hydrogen bond N4-H···O9 2.13 Å  0.000
2          C1-C2-N4-C5 -176°; C2-N4-C5-C6 -158°; C6-C7-C8-O9 -28°; C7-C8-O10-H19 179°; hydrogen bond N4-H···O9 2.16 Å  0.000
3          C1-C2-N4-C5 -175°; C2-N4-C5-C6 -162°; C6-C7-C8-O9 -28°; C7-C8-O10-H19 179°; hydrogen bond N4-H···O9 2.18 Å  0.001
4          C1-C2-N4-C5 175°; C2-N4-C5-C6 148°; C6-C7-C8-O9 35°; C7-C8-O10-H19 19°; hydrogen bond O10-H···O3 1.90 Å     0.133

19
CC(=O)N[C@@H]1C[C@@H]1C(=O)O conformer 1, 0.000 eV
C 0.496 2.941 0.651
C 0.703 1.521 1.114
O 1.041 1.252 2.253
N 0.515 0.570 0.156
C 0.616 -0.811 0.466
C 1.029 -1.792 -0.562
C -0.413 -1.801 -0.077
C -1.423 -1.278 -1.008
O -1.233 -0.407 -1.829
O -2.620 -1.864 -0.847
H 0.060 3.005 -0.343
H -0.147 3.446 1.366
H 1.459 3.447 0.651
H 0.129 0.823 -0.738
H 0.920 -0.964 1.489
H 1.648 -2.625 -0.268
H 1.171 -1.419 -1.565
H -0.740 -2.593 0.577
H -3.213 -1.449 -1.487

19
CC(=O)N[C@@H]1C[C@@H]1C(=O)O conformer 2, 0.000 eV
C 3.007 0.004 0.376
C 1.878 -0.282 -0.583
O 2.026 -0.978 -1.571
N 0.694 0.319 -0.274
C -0.474 0.065 -1.039
C -1.597 1.026 -1.046
C -1.786 -0.311 -0.349
C -1.789 -0.293 1.121
O -1.205 0.512 1.812
O -2.505 -1.303 1.644
H 3.792 0.531 -0.163
H 3.417 -0.944 0.717
H 2.699 0.597 1.233
H 0.579 0.769 0.619
H -0.245 -0.486 -1.937
H -1.517 1.878 -0.386
H -2.143 1.181 -1.963
H -2.400 -1.065 -0.814
H -2.430 -1.219 2.603

19
CC(=O)N[C@@H]1C[C@@H]1C(=O)O conformer 3, 0.001 eV
C -0.722 -2.302 -1.818
C -0.174 -0.899 -1.746
O -0.172 -0.153 -2.709
N 0.343 -0.541 -0.535
C 0.795 0.784 -0.303
C 1.699 1.087 0.825
C 0.267 1.590 0.887
C -0.637 0.889 1.809
*/
When splitting strings, the majority of the time, I don’t care about the separator (or delimiter), just the strings that exist between it. In JavaScript, that’s very simply with .split(): ‘one,two,three,four,five’.split(‘,’); Which will yield an array of strings like this: [‘one’, ‘two’, ‘three’, ‘four’, ‘five’] Great! But if we want…
Repeating Strings in JavaScript
While cleaning up some of my old notes today, specifically stuff I jotted down that would make for a good blog topic, I happened upon the topic of repeating strings in JavaScript. Things are really easy in ES6+, but if you happen to still support Internet Explorer for some crazy…
Overengineering Challenge: Is Number Even or Odd in JavaScript
Code golfing is fun, and makes for great blog posts. The problem is, the world is flooded with posts attempting to show you how to write the best / most concise code imaginable. With that, I decided that it would be a fun challenge to attempt to take a simple…
How to set the background color of a Google Chart
As luck would have it a Google Chart I had created some time last year, which was looking great for a while, recently decided that the background color of the chart itself was going to switch from the color I had set to the default color, white. This was quite…
Recursive functions in TypeScript
Next comes a table of results. The article continues afterwards.
~~~
Computed isomers (isolated molecules, 298.15 K)

C13H16O (±0.2 kcal/mol):

isomer: relative enthalpy (kcal/mol)
CCCC(=O)/C=C\c1ccc(C)cc1: 4.3
CCCC(=O)/C=C/c1ccc(C)cc1: 0.0

C15H19F2N3O (±0.9 kcal/mol):

N#C[C@H]1CCOCN(C(F)F)[C@H](CCc2ccccn2)C1: 36.5
Cc1nc([C@H](O)C2CCCCC2)c2[nH]cnc2c1C(F)F: 0.0

C7H10ClN (±0.4 kcal/mol):

N#C[C@H]1CCC[C@H](Cl)C1: 0.8
N#C[C@@H]1CC[C@@H](Cl)CC1: 0.0

C12H18N2OSi (±0.3 kcal/mol):

C[Si](C)(C)[C@H]1NC(=O)[C@H]1c1ccc(N)cc1: 0.0
C[Si](C)(C)[C@H]1NC(=O)[C@@H]1c1ccc(N)cc1: 0.0

C12H17FN4O (±0.8 kcal/mol):

C[C@H]1[C@H](C=O)CC[C@@]1(C)/N=N/c1nc(F)cn1C: 46.6
C=C(NC)c1cccc(N(CCN)C(N)=O)c1F: 12.0
C[C@H]1N(C)CCC[C@]1(F)C(=O)Nc1ccncn1: 0.0

C4H4FN3O (±0.19 kcal/mol):

O/N=C(\F)c1cn[nH]c1: 0.2
O/N=C(/F)c1cn[nH]c1: 0.0

C12H18N2O2 (±0.3 kcal/mol):

C#C[C@H]1C[C@]2(O)CCC[C@@H]2CCN1/C=N\O: 2.6
C#C[C@H]1C[C@]2(O)CCC[C@@H]2CCN1/C=N/O: 1.5
C#C[C@H]1C[C@@]2(O)CCC[C@H]2CCN1/C=N/O: 0.2
C#C[C@H]1C[C@]2(O)CCC[C@H]2CCN1/C=N/O: 0.0

C5H11NO3 (±0.19 kcal/mol):

CO/C(CCO)=N\CO: 2.5
CO/C(CCO)=N/CO: 0.0


## Conformers, calculated (isolated molecules, atoms numbered as in the SMILES, hydrogens last, from a machine-learned potential, ±0.4 kJ/mol)

### CC(=O)N[C@H]1CCC[C@H]1C(=O)O

conformer,shape,energy above the lowest (kJ/mol)
1,C1-C2-N4-C5 178°; C2-N4-C5-C6 139°; C8-C9-C10-O11 100°; C9-C10-O12-H25 178°,0.00
2,C1-C2-N4-C5 -179°; C2-N4-C5-C6 120°; C8-C9-C10-O11 101°; C9-C10-O12-H25 179°; hydrogen bond N4-H···O11 2.26 Å,0.14
3,C1-C2-N4-C5 174°; C2-N4-C5-C6 77°; C8-C9-C10-O11 47°; C9-C10-O12-H25 -178°; hydrogen bond N4-H···O11 2.13 Å,0.81
4,C1-C2-N4-C5 179°; C2-N4-C5-C6 81°; C8-C9-C10-O11 10°; C9-C10-O12-H25 -180°,6.44
5,C1-C2-N4-C5 -174°; C2-N4-C5-C6 145°; C8-C9-C10-O11 -28°; C9-C10-O12-H25 -20°; hydrogen bond O12-H···O3 1.79 Å,10.09

### CC(=O)N[C@H]1CCC[C@H]1C(C)(C)C

conformer,shape,energy above the lowest (kJ/mol)
1,C1-C2-N4-C5 -176°; C2-N4-C5-C6 87°; C8-C9-C10-C11 57°,0.00
2,C1-C2-N4-C5 12°; C2-N4-C5-C6 88°; C8-C9-C10-C11 53°,8.25
3,C1-C2-N4-C5 180°; C2-N4-C5-C6 -41°; C8-C9-C10-C11 53°,8.83

### CC(=O)N[C@H]1CCC[C@@H]1C(C)(C)C

conformer,shape,energy above the lowest (kJ/mol)
1,C1-C2-N4-C5 179°; C2-N4-C5-C6 79°; C8-C9-C10-C11 58°,0.00
2,C1-C2-N4-C5 -180°; C2-N4-C5-C6 80°; C8-C9-C10-C11 176°,0.05
3,C1-C2-N4-C5 179°; C2-N4-C5-C6 -63°; C8-C9-C10-C11 67°,4.72
4,C1-C2-N4-C5 -175°; C2-N4-C5-C6 -58°; C8-C9-C10-C11 -179°,5.26
5,C1-C2-N4-C5 4°; C2-N4-C5-C6 94°; C8-C9-C10-C11 -55°,10.68

### CC(=O)N[C@H]1CCC[C@H]1C(C)=O

conformer,shape,energy above the lowest (kJ/mol)
1,C1-C2-N4-C5 171°; C2-N4-C5-C6 174°; C8-C9-C10-C11 -117°,0.00
2,C1-C2-N4-C5 -176°; C2-N4-C5-C6 104°; C8-C9-C10-C11 -81°; hydrogen bond N4-H···O12 2.13 Å,1.91
3,C1-C2-N4-C5 173°; C2-N4-C5-C6 155°; C8-C9-C10-C11 -88°,1.92
4,C1-C2-N4-C5 176°; C2-N4-C5-C6 77°; C8-C9-C10-C11 -139°; hydrogen bond N4-H···O12 2.12 Å,2.30
5,C1-C2-N4-C5 172°; C2-N4-C5-C6 160°; C8-C9-C10-C11 -151°,2.79

### CC(=O)N[C@H]1CCC[C@@H]1C(N)=O

conformer,shape,energy above the lowest (kJ/mol)
1,C1-C2-N4-C5 -178°; C2-N4-C5-C6 169°; C8-C9-C10-N11 177°; C9-C10-N11-H25 175°; hydrogen bond N11-H···O3 1.93 Å,0.00
2,C1-C2-N4-C5 -177°; C2-N4-C5-C6 174°; C8-C9-C10-N11 167°; C9-C10-N11-H25 172°; hydrogen bond N11-H···O3 2.00 Å,0.24
3,C1-C2-N4-C5 176°; C2-N4-C5-C6 -65°; C8-C9-C10-N11 87°; C9-C10-N11-H25 -5°,18.75

### CC(=O)N[C@H]1CCC[C@H]1C1CC1

conformer,shape,energy above the lowest (kJ/mol)
1,C1-C2-N4-C5 174°; C2-N4-C5-C6 169°; C8-C9-C10-C11 -87°,0.00
2,C1-C2-N4-C5 -176°; C2-N4-C5-C6 79°; C8-C9-C10-C11 -85°,0.37
~~~
In working with the Slate framework for building rich text editors recently, I found myself faced with a scenario where I needed to loop through the editor’s value. The value that comes out the editor is an array of objects that is nestable, I assume infinitely, by way of the…
Error: Cannot resolve a DOM point from Slate point
By way of recommendation (thanks Brewer), I’ve been messing around with Slate.js a ton. Such is life, I did have my fair share of issues, particularly in terms of getting it to function like a chat message input where hitting Enter will submit the form and reset it to it’s…
Resetting a Slate.js editor to an empty state
I’ve been messing with Slate.js and happen to be using it in the context of having a persistent editor on the page that can be used post from. It’s sort of like a chat’s message input, it’s always there, and when you submit it, it resets back to it’s original…
Resetting the undo/redo history of a Slate.js editor
What follows is a table of results that someone left in the article.
=====
**Conformers, calculated (gas phase, atoms numbered as in the SMILES, hydrogens last, ±0.4 kJ/mol)**

C[S@](=O)/C(O)=C\C(=O)Cc1ccc(Cl)cc1

conformer	shape	ΔE (kJ/mol)
1	C1-S2-C4-O5 102°; S2-C4-O5-H20 2°; C4-C6-C7-O8 7°; C6-C7-C9-C10 -73°; C7-C9-C10-C11 111°; hydrogen bond O5-H···O3 1.69 Å	0.00
2	C1-S2-C4-O5 101°; S2-C4-O5-H20 2°; C4-C6-C7-O8 8°; C6-C7-C9-C10 -69°; C7-C9-C10-C11 -68°; hydrogen bond O5-H···O3 1.69 Å	0.07
3	C1-S2-C4-O5 101°; S2-C4-O5-H20 2°; C4-C6-C7-O8 8°; C6-C7-C9-C10 -143°; C7-C9-C10-C11 111°; hydrogen bond O5-H···O3 1.68 Å	3.76

COP(=O)(OC)O/C=C/CN(C)C

conformer	shape	ΔE (kJ/mol)
1	C1-O2-P3-O4 46°; O2-P3-O5-C6 175°; O2-P3-O7-C8 -99°; P3-O7-C8-C9 171°; C8-C9-C10-N11 -121°	0.00
2	C1-O2-P3-O4 50°; O2-P3-O5-C6 -179°; O2-P3-O7-C8 129°; P3-O7-C8-C9 -180°; C8-C9-C10-N11 -122°	2.00
3	C1-O2-P3-O4 -40°; O2-P3-O5-C6 54°; O2-P3-O7-C8 84°; P3-O7-C8-C9 -160°; C8-C9-C10-N11 121°	4.44
4	C1-O2-P3-O4 37°; O2-P3-O5-C6 171°; O2-P3-O7-C8 -74°; P3-O7-C8-C9 -10°; C8-C9-C10-N11 -120°	4.47
5	C1-O2-P3-O4 45°; O2-P3-O5-C6 -174°; O2-P3-O7-C8 -51°; P3-O7-C8-C9 179°; C8-C9-C10-N11 122°	5.34

COP(=O)(OC)O/C=C\CN(C)C

conformer	shape	ΔE (kJ/mol)
1	C1-O2-P3-O4 45°; O2-P3-O5-C6 -81°; O2-P3-O7-C8 159°; P3-O7-C8-C9 157°; C8-C9-C10-N11 -120°	0.00
2	C1-O2-P3-O4 -49°; O2-P3-O5-C6 -52°; O2-P3-O7-C8 -159°; P3-O7-C8-C9 -165°; C8-C9-C10-N11 122°	1.11
3	C1-O2-P3-O4 -178°; O2-P3-O5-C6 177°; O2-P3-O7-C8 -95°; P3-O7-C8-C9 166°; C8-C9-C10-N11 -123°	1.14
4	C1-O2-P3-O4 -51°; O2-P3-O5-C6 177°; O2-P3-O7-C8 -120°; P3-O7-C8-C9 167°; C8-C9-C10-N11 -120°	2.08
5	C1-O2-P3-O4 -39°; O2-P3-O5-C6 55°; O2-P3-O7-C8 82°; P3-O7-C8-C9 -164°; C8-C9-C10-N11 -117°	5.19

* * *

Calculated isomers of C11H18O3 (gas phase, 298.15 K, from a machine-learned potential, ±0.2 kcal/mol)

isomer	ΔH relative to the lowest isomer listed (kcal/mol)
C=C[C@@H](COC)C[C@H](C=C)OC(C)=O	0.0
C=C[C@@H](COC)C[C@@H](C=C)OC(C)=O	0.9

* * *

Calculated bond dissociation enthalpy by substituent (gas phase, 298.15 K, ±2 kJ/mol):

{"substituent": "dimethylamino", "molecule": "CSc1cccc(OCN(C)C)c1", "product": "CSc1cc[c]c(OCN(C)C)c1 + [H]", "bond_dissociation_enthalpy_kj_per_mol": 471.4}
{"substituent": "methylthio", "molecule": "CSCOc1cccc(SC)c1", "product": "CSCOc1[c]ccc(SC)c1 + [H]", "bond_dissociation_enthalpy_kj_per_mol": 471.4}
{"substituent": "mercapto", "molecule": "CSc1cccc(OCS)c1", "product": "CSc1cc[c]c(OCS)c1 + [H]", "bond_dissociation_enthalpy_kj_per_mol": 471.7}
{"substituent": "carboxy", "molecule": "CSc1cccc(OCC(=O)O)c1", "product": "CSc1cc[c]c(OCC(=O)O)c1 + [H]", "bond_dissociation_enthalpy_kj_per_mol": 472.6}
{"substituent": "amino", "molecule": "CSc1cccc(OCN)c1", "product": "CSc1cc[c]c(OCN)c1 + [H]", "bond_dissociation_enthalpy_kj_per_mol": 473.0}
{"substituent": "aminomethyl", "molecule": "CSc1cccc(OCCN)c1", "product": "CSc1cc[c]c(OCCN)c1 + [H]", "bond_dissociation_enthalpy_kj_per_mol": 473.4}
{"substituent": "cyclopropyl", "molecule": "CSc1cccc(OCC2CC2)c1", "product": "CSc1cc[c]c(OCC2CC2)c1 + [H]", "bond_dissociation_enthalpy_kj_per_mol": 473.7}
{"substituent": "formyl", "molecule": "CSc1cccc(OCC=O)c1", "product": "CSc1cc[c]c(OCC=O)c1 + [H]", "bond_dissociation_enthalpy_kj_per_mol": 473.8}
{"substituent": "phenyl", "molecule": "CSc1cccc(OCc2ccccc2)c1", "product": "CSc1cc[c]c(OCc2ccccc2)c1 + [H]", "bond_dissociation_enthalpy_kj_per_mol": 473.8}
{"substituent": "H", "molecule": "COc1cccc(SC)c1", "product": "COc1[c]ccc(SC)c1 + [H]", "bond_dissociation_enthalpy_kj_per_mol": 473.8}
=====
(end of the data)
Slate.js has some wonderful undo/redo history under the hood, by way of the React hook useMemo. Out of the box is works great, but if you want to reset your editor back to an empty state (in scenarios where the component is persistent on the page), the undo/redo history will…